+++
## Lowest-energy products of mixtures of solids, 0 K (computed, from a machine-learned potential)

Ir2S3 + B2S3: no products of lower energy found

LaCl3 + Pd: no products of lower energy found

Eu2S3 + 2 Na -> 2 EuS + Na2S
Formation energies (kcal/mol): Eu2S3 -232; Na 0; EuS -114; Na2S -89.
ΔE = 2×(-114) + 1×(-89) − 1×(-232) − 2×(0) = -85 ± 6 kcal/mol

SrF2 + Nd: no products of lower energy found

ZrTe2 + MoTe2: no products of lower energy found

Lu2Se3 + Sb2Se3: no products of lower energy found

NH3 + Ge3N4: no products of lower energy found

3 NbCl5 + 5 Al -> 3 Nb + 5 AlCl3
Formation energies (kcal/mol): NbCl5 -193.5; Al 0.0; Nb 0.0; AlCl3 -169.9.
ΔE = 3×(0.0) + 5×(-169.9) − 3×(-193.5) − 5×(0.0) ≈ -269 ± 10 kcal/mol

NdBr3 + Zn: no products of lower energy found

NaBr + GaBr3 -> NaGaBr4
Formation energies (kcal/mol): NaBr -85; GaBr3 -89; NaGaBr4 -180.
ΔE = 1×(-180) − 1×(-85) − 1×(-89) = -6 ± 1 kcal/mol

* * *

9 IrS2 + 3 As2S3 -> 13 S + Ir3S8 + 6 IrAsS   -160 ± 130 kJ/mol
TlCl3 + 2 Ag -> 2 AgCl + TlCl   -144 ± 11 kJ/mol
MnCl2 + PCl3: no products of lower energy found
RhI3 + HfI4: no products of lower energy found

* * *

## M2Ir3Sb4 (Pnma), M = La, Ce, Pr and Nd (±5 kJ/mol per atom)

La2Ir3Sb4: a 16.198 Å; b 4.579 Å; c 10.947 Å; volume per formula unit 203.0 Å³; M–Ir distance 3.23 Å; formation energy -727 kJ/mol. Ce2Ir3Sb4: a 16.130 Å; b 4.523 Å; c 10.896 Å; volume per formula unit 198.7 Å³; M–Ir distance 3.19 Å; formation energy -724 kJ/mol. Pr2Ir3Sb4: a 16.108 Å; b 4.534 Å; c 10.870 Å; volume per formula unit 198.5 Å³; M–Ir distance 3.18 Å; formation energy -709 kJ/mol. Nd2Ir3Sb4: a 16.086 Å; b 4.522 Å; c 10.854 Å; volume per formula unit 197.4 Å³; M–Ir distance 3.17 Å; formation energy -698 kJ/mol.
+++

Which lines above have "potential" in them? List them unchanged.

## Lowest-energy products of mixtures of solids, 0 K (computed, from a machine-learned potential)